Julia Manning and Pav Kahlon: People should know the real value of their NHS-funded medication
Julia Manning is Chief Executive of 2020health.org,
a web-based, centre-right think tank for Health and Social Care which
uniquely focuses on bottom-up policy development by front line
professionals. Pav Kahlon is a researcher at 2020health.org.
Last week's conference on the Post-Bureaucratic Age (PBA) highlighted the growing need for transparency as a key to reform - in an age where speed of access and choice have revolutionised the services we receive, and attitudes regarding what is normal, what is an essential and what we are rightfully entitled to have inevitably changed.
People expect more and have increasingly become more aggressive in their attitudes towards entitlement. Whether it’s electricity, food or medicine, as a nation we are demanding more of the commodities around us. What once were considered luxuries, greater access has turned into the basics in life and we’ve forgotten the price that has to be paid even for these. Gratitude has lost its cachet and familiarity has led to huge wastage. Yet the evidence is there from the high street that the more conscious people are of how much they are paying for ‘an item’ then the less likely it is to be wasted.
Evidence from other sectorsThe mere knowledge that electricity consumption levels were being monitored in houses alongside unit prices was found to highly effective in inducing positive behavioural change by The Centre for Sustainable Energy. The experience of viewing numbers change on the energy display when an electrical appliance was switched on was described as being far more powerful than an educational experience of discussing domestic energy saving measures in a focus group. The idea of transparency and awareness continues to achieve success with other commodities. A report by the Environment Agency suggests that in order to reduce water consumption and help lower UK carbon emissions, households need to invest in water meters. Those who did were made more conscious of how much they were using and in affect typically used at least10% less water than those without the device.
Our idea
Current wastage of medicines is shocking – but most people don’t have any idea of the figures. £800million worth is the estimate – and we’re told the Department of Health is sitting on more data about wastage that it hasn’t released. The PBA themes neatly tie in with one of 2020health’s ideas of transparency, first floated in our January report, Responsibility in healthcare: changing the culture, helping to reduce waste in health by making people aware of the cost of individual medicines.
Our idea is to have the price of the medicine clearly printed onto its label by the pharmacist when the medicine is being dispensed. The impact of publicising this data is several. When people know what their care costs, they are reminded of the essential worth of the service or treatment they are receiving. By having the price visually communicated in black and white, seeing the cost of medicine bold and clear, the abstract reality of value becomes a hard concept. The ability for a patient to truly appreciate both its worth in financial terms and its value as a treatment is enhanced.
And an awareness of cost will help significantly towards addressing the issue of waste. Knowing that your medicine, for which you handed over no money at the time of the transaction, is worth (say) £48 will be a huge incentive to valuing it, taking it and finishing the course. It will also serve inevitably as a discussion point for the patient and practitioner relationship, thus stimulating debate, interest and focus on understanding.
ImplementationThe real practicalities of taking this idea forward were discussed with various stakeholders of the pharmaceutical industry. These included front line pharmacists, pharmacy managers and representative bodies.
Action - The mechanism for printing labels is already in all pharmacies, and prices can be added manually alongside dosage instructions. It would only take simple software to automate this. The only requirement for both price and instructions are that the font size is readable.
Direct consequences - We anticipate this measure will stimulate much greater discussion over medication, which we see as a good outcome. There will always be patients sitting at either ends of the spectrum, with some who believe they are not worthy of their medication on viewing the price and others who believe that they should be getting a more expensive product. A more inquisitive patient, wanting to know more about their care is a more involved and informed patient, which is precisely what we need to engender.
One London borough NHS organisation we spoke to said last year alone they spent £1m simply disposing of unused medicines. Replicated across the country this is a monumental waste that we are sure can be reduced by greater public knowledge of the data!
Indirect consequences - There was a strong consensus among all representatives we spoke to acknowledging a need for patients to change their attitudes and behaviour towards medical use. Enabling people to understand the benefits of taking their medicines is a key driver to reducing waste, and a conversation on cost would also help facilitate comprehension of purpose.
It is estimated that 50% of medicines (for long term conditions such as for blood pressure) prescribed are discontinued within 14 days. Other ideas were raised with us as to how to combat this waste as a result of our suggestion at having the price published to the public. We anticipate that there will be more opportunities to improve transparency in this domain.
This is a small idea for delivering what could be significant savings in the health budget by enabling the public through published data to understand ‘value’ in a holistic way. The current fiscal situation calls for transparency to encourage responsibility in healthcare where cost of care to the NHS is openly communicated and therefore more widely appreciated.

Repeat everything further on word for word.

+++
**Electron affinities of radicals (computed, isolated molecules, 298.15 K, ±2 kJ/mol)**

radical,anion,electron affinity (kJ/mol)
CCc1cccc(C([NH])=O)c1,CCc1cccc(C([NH-])=O)c1,291.4
[O]CN1CCC([N+](=O)[O-])C1,O=[N+]([O-])C1CCN(C[O-])C1,261.2
[N-]=[N+]=Cc1ncccc1C([O])=O,[N-]=[N+]=Cc1ncccc1C(=O)[O-],384.1
CCC1=Cc2cccc(CO)c2[N]1,CCc1cc2cccc(CO)c2[n-]1,272.5
C=C([S])C1CC1,C=C([S-])C1CC1,208.9
O=C([CH]Cl)c1cccc(F)c1,O=C([CH-]Cl)c1cccc(F)c1,236.2
N#CC=C[C](C=O)c1ccc(C#N)cc1,N#CC=C[C-](C=O)c1ccc(C#N)cc1,318.1
[C]#CC=CCOCC=C,[C-]#CC=CCOCC=C,321.5
+++

**Electron affinities of radicals (computed, isolated molecules, 298.15 K, ±2 kJ/mol)**

radical,anion,electron affinity (kJ/mol)
CCc1cccc(C([NH])=O)c1,CCc1cccc(C([NH-])=O)c1,291.4
[O]CN1CCC([N+](=O)[O-])C1,O=[N+]([O-])C1CCN(C[O-])C1,261.2
[N-]=[N+]=Cc1ncccc1C([O])=O,[N-]=[N+]=Cc1ncccc1C(=O)[O-],384.1
CCC1=Cc2cccc(CO)c2[N]1,CCc1cc2cccc(CO)c2[n-]1,272.5
C=C([S])C1CC1,C=C([S-])C1CC1,208.9
O=C([CH]Cl)c1cccc(F)c1,O=C([CH-]Cl)c1cccc(F)c1,236.2
N#CC=C[C](C=O)c1ccc(C#N)cc1,N#CC=C[C-](C=O)c1ccc(C#N)cc1,318.1
[C]#CC=CCOCC=C,[C-]#CC=CCOCC=C,321.5